Insight Into Kleptomania

Insight Into Kleptomania Image by: Flickr

Kleptomania (Klep-toe-MAY-knee-uh) is a well-known impulse-control disorder characterised by the recurrent failure to resist impulses to steal items even though the items are not needed for personal use or for their monetary value. The individual experiences a rising sense of tension before the theft and feels pleasure, gratification, or relief when committing the theft. The stealing is not committed to express anger or vengeance. It is also not done in response to a delusion (false belief) or hallucination (false sensory experience).

What is Kleptomania?

Kleptomania (Klep-toe-MAY-knee-uh) is a well-known impulse-control disorder characterised by the recurrent failure to resist impulses to steal items even though the items are not needed for personal use or for their monetary value. The individual experiences a rising sense of tension before the theft and feels pleasure, gratification, or relief when committing the theft. The stealing is not committed to express anger or vengeance. It is also not done in response to a delusion (false belief) or hallucination (false sensory experience).

The stealing is not better accounted for by Conduct Disorder, Antisocial Personality Disorder or a Manic Episode.

The objects are stolen despite the fact that they are typically of little value to the individual, who could have afforded to pay for them, and who often gives them away or discards them. Occasionally the individual may hoard the stolen objects or surreptitiously return them.

Although individuals with this disorder will generally avoid stealing when immediate arrest is probable (e.g. in full view of a police officer), they usually do not pre-plan the thefts or fully take into account the chances of arrest. The stealing is done without assistance from, or collaboration with, others. 

How Does Kleptomania Differ From Shoplifting?

Kleptomania should be distinguished from ordinary acts of theft or shoplifting. Ordinary theft (whether planned or impulsive) is deliberate and is motivated by the usefulness of the object or its monetary worth. Some individuals, especially adolescents may steal as a dare, as an act of rebellion, or as a rite of passage.

One of the symptoms of Kleptomania that differentiates it from shoplifting is the fact that people suffering from Kleptomania do not hold a grudge against the person from whom they are stealing. They do not steal for personal gain, but because they find it almost impossible to control their urge. People with Kleptomania do not target a particular individual or a shop for a specific reason. They steal to alleviate their anxiety.

Kleptomania is exceedingly rare, whereas shoplifting is relatively common.

Note: Kleptomania should be distinguished from inadvertent stealing that may occur as a result of dementia (forgetfulness and cognitive decline).

Sometimes individuals will try to simulate the symptoms of Kleptomania to avoid criminal prosecution. Of course this is not as easy as one thinks (see ‘Kleptomania as a Legal Defence’ below). 

Associated Features and Disorders

Individuals with Kleptomania experience the impulse to steal as ego-dystonic (unacceptable to the person’s ideal conception of self) and are aware that the act is wrong and senseless. The person frequently fears being arrested and often feels depressed or guilty about the thefts.

Left untreated, the disorder can cause legal, family, career and personal difficulties.

Relaxed crystal structure (calculated, ±0.03 eV per atom)

LiAlCrO4
Space group P2_1/c (No. 14), 28 atoms in the conventional cell
Cell: a = 2.846 Å, b = 9.835 Å, c = 9.280 Å, β = 91.02 °
Li ×4 at 0.2619 0.6366 0.5966
Al ×4 at 0.2468 0.1271 0.4991
Cr ×4 at 0.7137 0.3551 0.7215
O ×4 at 0.2551 0.9647 0.6042
O ×4 at 0.2550 0.4480 0.6388
O ×4 at 0.7512 0.2195 0.5822
O ×4 at 0.7667 0.7589 0.6668
Volume 64.9 Å³ per formula unit, formation energy -18.21 eV per formula unit

-----

Crystal structures (calculated, from a machine-learned potential, ±0.05 eV/atom)

CaFe5O7
Space group P-1 (No. 2), 52 atoms in the conventional cell
Cell: a = 5.239 Å, b = 6.019 Å, c = 17.743 Å, α = 89.82 °, β = 89.95 °, γ = 73.16 °
Ca ×2; neighbours 8 O at 2.28–2.75 Å
Ca ×2; neighbours 8 O at 2.28–2.75 Å
Fe ×2; neighbours 6 O at 1.96–2.24 Å
Fe ×2; neighbours 6 O at 1.97–2.22 Å
Fe ×2; neighbours 6 O at 1.89–2.34 Å
Fe ×2; neighbours 6 O at 1.91–2.28 Å
Fe ×1; neighbours 6 O at 2.07–2.14 Å
Fe ×1; neighbours 6 O at 2.06–2.15 Å
Fe ×2; neighbours 6 O at 1.98–2.26 Å
Fe ×2; neighbours 6 O at 1.97–2.22 Å
Fe ×2; neighbours 6 O at 1.91–2.26 Å
Fe ×2; neighbours 6 O at 1.90–2.32 Å
Fe ×1; neighbours 6 O at 2.07–2.14 Å
Fe ×1; neighbours 6 O at 2.06–2.15 Å
O ×2; neighbours 2 Fe at 1.90 Å, 2 Ca at 2.29 Å
O ×2; neighbours 5 Fe at 2.05–2.20 Å, 1 Ca at 2.73 Å
O ×2; neighbours 5 Fe at 2.05–2.19 Å, 1 Ca at 2.75 Å
O ×2; neighbours 6 Fe at 2.06–2.28 Å
O ×2; neighbours 6 Fe at 2.07–2.34 Å
O ×2; neighbours 3 Fe at 1.97–2.05 Å, 2 Ca at 2.40 Å
O ×2; neighbours 3 Fe at 1.96–2.06 Å, 2 Ca at 2.40 Å
O ×2; neighbours 2 Fe at 1.89 Å, 2 Ca at 2.28 Å
O ×2; neighbours 5 Fe at 2.05–2.19 Å, 1 Ca at 2.75 Å
O ×2; neighbours 5 Fe at 2.05–2.19 Å, 1 Ca at 2.74 Å
O ×2; neighbours 6 Fe at 2.06–2.32 Å
O ×2; neighbours 6 Fe at 2.05–2.26 Å
O ×2; neighbours 3 Fe at 1.97–2.06 Å, 2 Ca at 2.40 Å
O ×2; neighbours 3 Fe at 1.98–2.05 Å, 2 Ca at 2.41 Å
Volume 133.9 Å³ per formula unit, formation energy -1.832 eV/atom

Sr2Ge
Space group Pnma (No. 62), 12 atoms in the conventional cell
Cell: a = 8.110 Å, b = 5.139 Å, c = 9.553 Å
Sr ×4; neighbours 4 Ge at 3.17–3.24 Å, 8 Sr at 3.75–4.00 Å
Sr ×4; neighbours 5 Ge at 3.26–3.82 Å, 10 Sr at 3.75–4.30 Å
Ge ×4; neighbours 9 Sr at 3.17–3.82 Å
Volume 99.5 Å³ per formula unit, formation energy -0.597 eV/atom

V2Si2O7
Space group Fd-3m (No. 227), 88 atoms in the conventional cell
Cell: a = 9.075 Å
V ×16; neighbours 8 O at 1.96–2.24 Å
Si ×16; neighbours 6 O at 1.75 Å
O ×8; neighbours 4 V at 1.96 Å
O ×48; neighbours 2 Si at 1.75 Å, 2 V at 2.24 Å
Volume 93.4 Å³ per formula unit, formation energy -2.825 eV/atom
Same arrangement of atoms: Cd2Os2O7, Sc2Pt2O7, Nd2Ti2O7, Hg2Sb2O7

Cs2MoNCl4O2
Space group Ama2 (No. 40), 40 atoms in the conventional cell
Cell: a = 8.407 Å, b = 16.827 Å, c = 7.192 Å
Cs ×4; neighbours 3 O at 3.28–3.96 Å, 8 Cl at 3.46–3.68 Å
Cs ×4; neighbours 3 O at 3.06–4.02 Å, 8 Cl at 3.49–3.57 Å
Mo ×4; neighbours 1 O at 1.69 Å, 1 N at 2.10 Å, 4 Cl at 2.41–2.46 Å
N ×4; neighbours 1 O at 1.19 Å, 1 Mo at 2.10 Å
Cl ×8; neighbours 1 Mo at 2.46 Å, 4 Cs at 3.46–3.53 Å
Cl ×8; neighbours 1 Mo at 2.41 Å, 4 Cs at 3.49–3.68 Å
O ×4; neighbours 1 N at 1.19 Å, 3 Cs at 3.06–3.96 Å
O ×4; neighbours 1 Mo at 1.69 Å, 3 Cs at 3.24–4.02 Å
Volume 254.4 Å³ per formula unit, formation energy -1.392 eV/atom

Pm2S3
Space group R-3c (No. 167), 30 atoms in the conventional cell
Cell: a = 7.073 Å, c = 18.563 Å
Pm ×12; neighbours 6 S at 2.76–2.84 Å
S ×18; neighbours 4 Pm at 2.76–2.84 Å

Kleptomania may be associated with other disorders such as mood disorders, anxiety disorders, eating disorders (particularly Bulimia Nervosa) and personality disorders.

Kleptomania may result in or be associated with:

  • Arrest
  • Imprisonment
  • Depression
  • Alcohol and substance abuse
  • Eating disorders
  • Anxiety
  • Compulsive gambling or shopping
  • Suicidal thoughts or behavior
  • Social isolation

Who Suffers from Kleptomania?

Kleptomania appears to be more common in females than males. However, there may be some gender bias in this finding because women who steal tend to get psychiatric evaluations, while men who steal tend to go to prison.

There doesn't appear to be any one social group in which Kleptomania is rampant.

Kleptomania usually begins in the teens or 20s. By the time patients present themselves to psychiatrists, women are usually in their mid- to late 30s, while men are in their 50s. There have been reports of individuals suffering from Kleptomania in their late 70s.

We don't know if Kleptomania has a genetic component, but some studies suggest that people suffering from Kleptomania have parents or close relatives with substance abuse problems, obsessive-compulsive disorder and/or mood disorders.

How Common is Kleptomania?

According to the American Psychiatric Association, Kleptomania is a rare condition that appears to occur in fewer than 5% of identified shoplifters. However, because many people with Kleptomania never seek treatment, or they're simply jailed after repeated thefts, many cases of Kleptomania may never be diagnosed. 

How is the Condition Likely to Progress?

There is little systematic information on the course of Kleptomania, but three typical courses have been described:

  1. Sporadic with brief episodes and long periods of remission;
  2. Episodic with protracted periods of stealing and periods of remission;
  3. Chronic (long term) with some degree of fluctuation.

This disorder may continue for years, despite multiple convictions for shoplifting.

What Causes Kleptomania?

Unfortunately, as is the case with most mental disorders, the cause of Kleptomania isn't known. There are a variety of theories which suggest different possible causes and each theory probably has some truth to it. More research is needed to better understand all of these possible causes.

Generally the thinking today is that it is not just one factor that causes a mental disorder, but a number of factors working together.This explanation is called the Diathesis – Stress Model/Theory and is commonly accepted to be the most comprehensive explanation of the cause of mental disorders. To read more about the Diathesis – Stress Model/Theory please read my article‘Understanding Mental Disorders'

 According to the Diathesis–Stress Model, a biological or genetic vulnerability or predisposition (diathesis) interacts with the environment and life events (stressors) to precipitate (trigger) behaviours or psychological disorders. The behaviour or mental disorder is then maintained by a number of other factors.

Possible causes of Kleptomania include:

1. Long-Term, Predisposing Factors

Heredity- Having a first-degree blood relative, such as a parent or sibling, with Kleptomania or obsessive-compulsive disorder may increase your risk of Kleptomania. 

Being Female - Approximately two-thirds of people with known Kleptomania are women. 

2. Biological Factors

Chemical imbalances in the central nervous system - Kleptomania may be linked to problems with a naturally occurring brain chemical (neurotransmitter) called serotonin. Serotonin helps regulate moods and emotions. Low levels of serotonin are common in people prone to impulsive behaviours.

Kleptomania also may be related to addictive disorders, and stealing may cause the release of dopamine (another neurotransmitter). Dopamine causes pleasurable feelings, and some people seek this rewarding feeling over and over again.

Medical conditions that can cause disorders – People with Kleptomania often have other mental illnesses, such as bipolar disorder, anxiety disorder, eating disorders, substance abuse or personality disorders. 

Head trauma or brain injuries - People who've experienced a head trauma may develop Kleptomania.

3. Short-Term, Precipitating (Triggering) Factors

Conditioning – the Cognitive-Behavioral view of the disorder is that it is the result of conditioning.  The behaviour is positively reinforced after the person steals some items. If this individual experiences minimal or no negative consequences (punishment), then the likelihood that the behavior will reoccur is increased.

Other mental disorders – People with Kleptomania often have other mental illnesses, such as bipolar disorder, anxiety disorder, eating disorders, substance abuse or personality disorders.

4. Maintaining Causes

Mistaken beliefs – According to Cognitive-Behavioral Theory (CBT), individuals with Kleptomania have a range of mistaken beliefs which include thoughts such as: "I’m smarter than others and can get away with it"; "they deserve it"; "I want to prove to myself that I can do it" and "my family deserves to have better things". These thoughts were strong cues to stealing behaviour. All of these thoughts were precipitated by additional thoughts about family, financial, and work stressors or feelings of depression.

‘Maintaining’ cognitions provide additional reinforcement for stealing behaviour and include feelings of vindication and pride, for example: "score one for the 'little guy' against the big corporations". Although those thoughts are often accompanied afterwards by feelings of remorse, this comes too late in the operant sequence to serve as a viable punisher. Eventually, individuals with Kleptomania come to rely upon stealing as a way of coping with stressful situations and distressing feelings, which serve to further maintain the behavior and decrease the number of available alternative coping strategies.

What can I do to Help Myself if I Think I Have Kleptomania?

Although humiliation, embarrassment or fear may make it difficult for someone to seek treatment for Kleptomania, it's important that they get help. Kleptomania is difficult to overcome on one’s own. 

A mental health provider will probably ask you a number of questions to try to understand your symptoms and how they're affecting your life, such as:

  • At what age did you first experience an irresistible urge to steal?
  • How often do you experience the urge to steal?
  • Have you ever been caught or arrested for stealing?
  • How would you describe your feelings before, during and after you steal something?
  • What kinds of items do you steal? Are they things you need?
  • From whom do you steal?
  • What do you do with the items you steal?
  • Does anything in particular seem to trigger your urge to steal?
  • How would you say your urge to steal is affecting your life, including school, work and personal relationships?
  • Have any of your close relatives had a problem with compulsive stealing, or with other mental health conditions such as depression, addiction or obsessive-compulsive disorder?
  • Have you been treated for any other mental health problems, including eating disorders? If yes, what treatments were most effective?
  • Do you use alcohol or illegal drugs? How often?
  • Are you currently being treated for any other medical conditions?

How is Kleptomania Treated?

Many people with Kleptomania live lives of secret shame because they're afraid to seek mental health treatment. This is unfortunate because, although there's no cure for Kleptomania, treatment may help to end the cycle of compulsive stealing.

 There is no standard treatment approach for Kleptomania as its cause is still not fully understood.  There are, however, a range of treatment approaches which include psychotherapy, medication (Pharmacotherapy) and support groups. A person suffering from Kleptomania may, therefor, have to try several types of treatment to find something that works well for them.

Medication (Pharmacotherapy)

There is not enough scientific research on the use of psychiatric medications to treat Kleptomania, but certain medications seem to be helpful. The best medication for each individual depends on their overall situation and other conditions they may have - such as depression or obsessive-compulsive disorder. Often the individual will benefit from taking a combination of medications to see what works best with the fewest side effects. Keep in mind that it may take several weeks to notice the full benefits of the medication.

It is important for the individual to constantly talk to his / her doctor or mental health provider if they are bothered by side effects. The doctor may be able to switch medications or change the dosage. Many side effects eventually go away.

Medications generally prescribed include:

  • Antidepressants. Selective serotonin reuptake inhibitors (SSRIs) are commonly used to treat Kleptomania. These include fluoxetine (Prozac, Prozac Weekly), paroxetine (Paxil, Paxil CR), fluvoxamine (Luvox, Luvox CR) and others.
  • Mood stabilisers. These medications are meant to even out your mood so that you don't have rapid or uneven changes that may trigger urges to steal. One mood stabilizer used to treat Kleptomania is lithium (Lithobid).
  • Anti-seizure medications. Although originally intended for seizure disorders, these medications have shown benefits in certain mental health disorders, possibly including Kleptomania. Examples include topiramate (Topamax) and valproic acid (Depakene, Stavzor).
  • Addiction medications. Naltrexone (Revia, Vivitrol), known technically as an opioid antagonist, blocks the part of your brain that feels pleasure with certain addictive behaviours. It may reduce the urges and pleasure associated with stealing.


Cognitive Behavioural Therapy (CBT) has become the psychotherapy of choice for Kleptomania. In general, CBT helps you identify unhealthy, negative beliefs and behaviours and replace them with healthy, positive ones. Cognitive Behavioural Therapy may include the following techniques to help someone overcome the urge to steal: 

  • Covert sensitisation: When the patient feels the urge to steal, he must imagine negative consequences until the impulse goes away.
  • Aversion therapy: When the patient feels the urge to steal, he holds his breath until it is slightly painful. Eventually, he associates the unpleasant feelings with the urge, and the impulse to steal diminishes.
  • Systemic desensitisation: The patient undergoes relaxation therapy and learns to substitute relaxing feelings for the urge to steal.

Other forms of therapy, such as psychodynamic therapy, family therapy or marriage counselling, may also be helpful.

Avoiding Relapses

It's not unusual to have relapses of Kleptomania. To help avoid relapses, be sure to stick to your treatment plan. If you feel urges to steal, contact your mental health provider or reach out to a trusted support group.

Like drug treatments, these cognitive behavioural therapies have achieved mixed results. There needs to be more controlled behavioural, neurological and pharmacological studies for Kleptomania. A major problem is that many of these behaviours occur so rarely in the general population that getting enough subjects to obtain convincing scientific evidence may be difficult.

Support Groups

People with Kleptomania may benefit from participating in self-help groups based on 12-step programmes. Even if you can't find a group specifically for Kleptomania, some research indicates benefits of attending Alcoholics Anonymous or other addiction meetings. Such groups don't suit everyone's tastes, so ask your mental health provider about alternatives.

Support for Loved Ones

If your loved one is being treated for Kleptomania, make sure you understand the details of his or her treatment plan and actively support its success. It may be helpful to attend one or more therapy sessions with your loved one so that you're familiar with the factors that seem to trigger the urge to steal, and the most effective ways to cope.

You may also benefit from talking with a therapist yourself. Recovering from an impulse control disorder is a challenging, long-term undertaking - both for the affected person and those closest to him or her. Make sure you're taking care of your own needs with the stress-reduction outlets that work best for you, such as exercise, meditation or time with friends.

If you know someone suffering from Kleptomania, please try and ensure that they receive adequate help, as soon as possible.

Legal defences ­for shoplifting by claiming Kleptomania are difficult. First, a defence lawyer must argue that the accused stole for no financial gain, revenge, anger or dare. Next, a rigorous psychiatric evaluation must be performed… and the criteria to meet an actual diagnosis are strict.

Even if Kleptomania is diagnosed, in America the U.S. Justice Department excludes it (along with pyromania and other impulse control disorders) from possible defence, according to the Americans with Disabilities Act.

It basically comes down to the question of the individual's responsibility for his or her actions versus ‘insanity’ -- this issue has long been tossed around in the judiciary and psychiatric worlds.

In South Africa, the law requires intent as a basic element in any crime. So, a person stealing must have the intent to steal. Such intent might not be present in the case of automatism, or mistake or certain other instances. I doubt whether a person assailed by urges would escape culpability, as the court must surely hold that, urge or not, if they knew it was wrong, they had a choice. Take the example of rape – an offender can never escape liability for forcing his attentions on another on the basis that he was driven by an irresistible urge. Theft must be viewed in the same light.

When I see someone rich,
Both my thumbs start to itch
Only to find some peace of mind,
We have to pick-a-pocket or two.

Fagin - From the musical 'Oliver' by Lionel Bart